Create with John Fanning podcast

Create with John Fanning podcast

Introduction to Create and Creativity

January 02, 2020

So, my New Year’s resolution was to put out the first episode of my podcast, “Create with John Fanning.” And here it is…

Below is a transcript of the introductory episode, with links to some of the references I make in the episode. Enjoy!

…go into the arts. I’m not kidding. The arts are not a way to make a living. They are a very human way of making life more bearable. Practicing an art, no matter how well or badly, is a way to make your soul grow, for heaven’s sake. Sing in the shower. Dance to the radio. Tell stories. Write a poem to a friend, even a lousy poem. Do it as well as you possible can. You will get an enormous reward. You will have created something.

(a data listing from elsewhere)
'''
Crystal structure (computed, from a machine-learned potential, ±1.2 kcal/mol per atom)

### Au2ZnAl
Space group Cm (No. 8), 8 atoms in the conventional cell
Cell: a = 9.082 Å, b = 3.264 Å, c = 4.391 Å, β = 105.10 °
Al ×2 at 0.5031 0.5000 0.0413; neighbours 7 Au at 2.64–2.75 Å, 3 Zn at 2.89–2.96 Å
Zn ×2 at 0.7490 0.5000 0.7104; neighbours 7 Au at 2.61–2.76 Å, 3 Al at 2.89–2.96 Å
Au ×2 at 0.5056 0.0000 0.5466; neighbours 3 Zn at 2.61–2.69 Å, 4 Al at 2.72–2.75 Å, 6 Au at 2.94–3.26 Å
Au ×2 at 0.7424 0.0000 0.2016; neighbours 3 Al at 2.64–2.66 Å, 4 Zn at 2.72–2.76 Å, 6 Au at 2.94–3.26 Å
Volume 62.8 Å³ per formula unit, formation energy -26 kcal/mol

* * *

Crystal structures (±0.05 eV per atom)

ZrAu2Al
Space group P4/mmm (No. 123), 4 atoms in the conventional cell
Cell: a = 3.131 Å, c = 7.051 Å
Zr ×1 at 0.5000 0.5000 0.5000
Al ×1 at 0.5000 0.5000 0.0000
Au ×2 at 0.0000 0.0000 0.7824
Volume 69.1 Å³ per formula unit, formation energy -1.94 eV per formula unit

---

Al23B50
Space group P-1 (No. 2), 73 atoms in the conventional cell
Cell: a = 6.096 Å, b = 10.225 Å, c = 10.227 Å, α = 95.85 °, β = 95.47 °, γ = 96.86 °
Al ×2 at 0.8436 0.5276 0.6058
Al ×2 at 0.7692 0.2792 0.3929
Al ×2 at 0.4425 0.3205 0.5984
Al ×2 at 0.6937 0.0471 0.1986
Al ×2 at 0.3578 0.0834 0.3953
Al ×2 at 0.6110 0.7997 0.9929
Al ×2 at 0.0397 0.1193 0.5994
Al ×2 at 0.2823 0.8418 0.1978
Al ×2 at 0.5330 0.5672 0.8006
Al ×2 at 0.1964 0.6030 0.9962
Al ×2 at 0.8790 0.6380 0.1983
Al ×1 at 0.0000 0.0000 0.0000
B ×2 at 0.2217 0.4920 0.6342
B ×2 at 0.1396 0.5869 0.7666
B ×2 at 0.3798 0.3067 0.3663
B ×2 at 0.0610 0.3459 0.5681
B ×2 at 0.1397 0.2534 0.4332
B ×2 at 0.2995 0.0667 0.1666
B ×2 at 0.3835 0.9718 0.0352
B ×2 at 0.8202 0.2929 0.6335
B ×2 at 0.7412 0.3851 0.7679
B ×2 at 0.9799 0.1069 0.3663
B ×2 at 0.0598 0.0133 0.2331
B ×2 at 0.2193 0.8267 0.9665
B ×2 at 0.2971 0.7339 0.8327
B ×2 at 0.7401 0.0522 0.4344
B ×2 at 0.6602 0.1462 0.5666
B ×2 at 0.9023 0.8648 0.1691
B ×2 at 0.9798 0.7735 0.0333
B ×2 at 0.4202 0.0936 0.6330
B ×2 at 0.3397 0.1870 0.7662
B ×2 at 0.8204 0.6266 0.9666
B ×2 at 0.8996 0.5332 0.8332
B ×2 at 0.5805 0.5724 0.0344
B ×2 at 0.4995 0.6667 0.1663
B ×2 at 0.5426 0.7861 0.7676
B ×2 at 0.5418 0.4532 0.4341
Volume 625.9 Å³ per formula unit, formation energy -4.71 eV per formula unit

* * *

## LiSnP3O9 polymorphs (computed, ±2 kcal/mol)

a) P-1, 192.6 Å³ per formula unit, energy above the lowest 2.6 kcal/mol
   Li: 4 to 5 O at 1.87–2.19 Å
   Sn: 4 O at 2.10–2.71 Å
   P: 4 O at 1.47–1.61 Å
   O: 1 to 2 P at 1.47–1.61 Å, 0 to 3 Li at 1.87–2.19 Å, 0 to 2 Sn at 2.10–2.71 Å

b) P-1, 173.4 Å³ per formula unit, energy above the lowest 0.0 kcal/mol
   Li: 4 O at 1.90–2.10 Å
   Sn: 4 O at 2.18–2.60 Å
   P: 4 O at 1.46–1.61 Å
   O: 1 to 2 P at 1.46–1.61 Å, 0 to 1 Li at 1.90–2.10 Å, 0 to 1 Sn at 2.18–2.60 Å

c) Pnma, 185.8 Å³ per formula unit, energy above the lowest 16.4 kcal/mol
   Li: 4 O at 1.97–2.46 Å
   Sn: 4 O at 2.13–2.60 Å
   P: 4 O at 1.47–1.63 Å
   O: 1 to 2 P at 1.47–1.63 Å, 0 to 1 Li at 1.97–2.46 Å, 0 to 1 Sn at 2.13–2.60 Å

d) P2_12_12_1, 186.3 Å³ per formula unit, energy above the lowest 6.5 kcal/mol
   Li: 5 O at 1.87–2.44 Å
   Sn: 5 O at 2.17–2.55 Å
   P: 4 O at 1.47–1.60 Å
   O: 1 to 2 P at 1.47–1.60 Å, 0 to 1 Li at 1.87–2.44 Å, 0 to 1 Sn at 2.17–2.55 Å

e) P2_12_12_1, 173.3 Å³ per formula unit, energy above the lowest 5.2 kcal/mol
   Li: 5 O at 1.92–2.41 Å
   Sn: 5 O at 2.28–2.69 Å
   P: 4 O at 1.46–1.61 Å
'''

So that
was Kurt
Vonnegut from his book A Man Without a Country. And I’m John Fanning and this is the Create
with John Fanning podcast.

How’s it goin. Howy’re yis all doing out there? So this is my first episode, of my first ever podcast, or more a short introductory episode to let you know who I am, and why I’m doing this podcast.

So, I’m an
author, mostly novels, literary – which is a daft word in itself but seemingly
describes what I write. And as you can probably guess from my accent I’m Irish,
although that’d probably be debated back in Ireland, what with my being married
to an American and after living so long in France.

Anyway, I just got to the states about three months ago, from France where we, myself and my American wife Kerry, founded and ran La Muse, for nearly 20 years. La Muse is a writers and artists retreat in the south of France. We left the south of France and came to Maine, to the Portland area, to be closer to family, but also so our kids could get a better second level education. Like most countries, the second level education from 12 on is not what you might call helpful to the growth of a kids’ creative potential, but I’ll get into school and education in a later episode.

So, primarily this podcast is – which at the beginning will go out every second Thursday of the month and then later, weekly, the more support it gets – so, as I was saying, this podcast is gonna start with “Create”, which is what I’ve tentatively called the book I’ve just finished a first draft of. And as a lot of you probably know, first drafts can be pretty shitty, so sayeth Anne Lamott anyway – by th way, she’s written a book that’s not shitty. It’s called Bird by Bird, a book on writing or on the craft of writing and one of the chapters is actually called The Shitty First Draft if I’m recalling it correctly.

So, I hope that this “Create” book will be an inspiration for this podcast but also that it will work the other way too, that this podcast will be  an inspiration for the book, a way of ironing out the kinks of what I envision as a short, sharp, shock of a book, to inspire people to be creative, to create.

So, why? Why is always the best question, isn’t it? Why did I write this book, and why am I doing this podcast? Well, quite simply to help, to be of service in some way to others. Why? Because creation is not owned by artists and writers.

Yes, not everyone is an artist,